heaven of the Aborigines of India ................ 129 Ratta of Saundatti and Belgaum ......... 14ff hippelephas of the Greeks is perhaps the
Sunga ..................... *** ..... ...... 138f wilgai................
............ 341 Vijayanagara dynasty ........................ 233ff Hiranyavati river, notes on the identification Kedna used in the sense of a linga ................ of the
.............. 320f Isanavarman, silver coins of Hirat, intrigues in, 117;--captured by the Ishmael, the Child of Promise-according to
Mongols ................ ........................... 118 the Muhammadans................................. 209 holy places of the Aborigines of India ......... 126Iydr-i-Danish, the, is not yet edited ............ 264 honey, ancient Greek and Hebrew notions
regarding, 308, 309;- from canes called sugar, Greek accounts of........................ 334f
Jagatai, campaigns of ............
8686 Honorius III., Pope, his dealings with the
Jahnaviya family, or lineage of the river Georgians............
................... 174
...................... 229 and n horse, ancient Greek notices of the wild ..... 285
Jain inscriptions .................... 8, 94, 1488, 2834 human sacrifices among the Aborigines of
Jains, early division of the, into Nirgranthas
and Svêtapatas .......................... 15 India
......................... 128, 129 .............. hunt, description of a Mongol ............ 169, 170
and Vaishnavas, & compact between hyænas, ancient Greek notices of ............... 281
the; edited (see also p. 292) ......... 233ff Hyparkhos, Hypobaros, river ; identified...... 310
Jaitugi I.(Yadavas of Dêvagiri); certain kings
overthrown by him................................ 314 identifications, geographical............310, 319, 320
Jallu'ddin Khwarizmi; his wars with the idols of the Aborigines of India................ 1268
Mongols, 82ff ;-defeats the Mongols under Hlchikadai, nephew of Chinghiz Khân ......... 118
Kutuku, 86f;-defeated on the Indus by Indarab, Andaráb; see Bâmiyan.................. 87
Chinghiz Khan, 871;-marries a daughter indigo, Greek notices of the Indian ............ 339
of the Chief of the Khokhars, 89;-his indikon melan of the Greeks is Indian indigo 339f
doings in Sindh ..................................... 90 Indra (Eastern Chalukya) reigned for seven
Jaţts of the Pasj&b, notes on the ............61, 62 days.....................................................50, 55
Jayadeva I. (Lichchhavi); his real date was infanticide among the Jatts ...................... 62
about A.D. 330 ......
***................. 3500 inscriptions, Cuneiform, of Western Asia
Jayadova II., Rdja (Thakuri family of Nêpål); noticed ................
.................... 262
his date was A.D. 751 (?)-759 ...344, 348, 350 inscription, Sabæan, on an incense-burner ... 97
Jayadôva, poet, author of the Gitagóvinda ; his inscriptions on copper; edited
date discussed and allotted to the early Chalukya, Eastern ......................... 48ff, 55ff
part of the twelfth century A.D., 183, Chalukya, Western ; spurious................ 3301
185n;-tradition says there were two poets Chalukya, Latest ............................... 140ff
of this name............
................ 183n Chôļa successors of the Eastern Chalu.
Jayaprakirnayasas, gold coin of ................. 95n kyas ......... .............. 48ff, 55ff
jhirki ki daldu, the 'swagger trick'............ 157 Dhará dynasty
............159ff JiArati pattald, an ancient division of the GAhadavala...
1. Etawah' District, including certain villages 102 Ganga, Eastern, of Kalinganagara ...... 10ff
Jishņugupta Thakuri family of Nepal); his Ganga, Western, of Maisar ; spurious... 229ff
date was A.D. 654 ...........................343, 350f Kadamba, Later, of Goa ....................288ff
jogavattige is a corruption of yoga-pattaka, a PAla of Bengal .............. ................ 162ff
| garment worn during contemplation' ...... 25n Rashtrakata of Gujarat .................... 1968 journeys, customs on ...... ................ 135n of Sivasimha
19011 juabi, explanation of the term .................. 86n Valabhi dynasty
.8278 Yadava of Dévagiri .................. 681, 314ff Kacha is the real name on the coins attributed inscriptions on earthenware; edited
to Ghatotkacha, 95f;-the name occurs Valabhi dynasty..........
.. .... 75
elsewhere only in an inscription in the inscriptions on stone; edited
Ajanta ca ves ....................................... 96 Chalukya, Western.........
Kadambas, Early; notes on their history 12ft, 15 Ganga, Western, of Maisar ................. 76 Kadambas, Later, of Goa, a genealogical in. of Haritiputra-Satakarni .....................381ff scription of the ............ .................. 2881 miscellaneous .......................8ff, 1411, 45ff Kailasakotabharana, the place of the Thakurf Népal rulers ........................................... 97 rulers of Népal .....................................3421 Pala of Bengal ................................ 139€ Kajjall Ban, the ............... ................ 209n
...... 1417

[Request]
Count the lines further on that hold "molecules"?

[Material]
+++
Calculated conformers of O=C([C@@H]1CS[C@@H]2Cc3nccnc3N[C@@H]21)[C@]12CCCC[C@H]1CCC2 (isolated molecules, atoms numbered as in the SMILES, hydrogens last, machine-learned potential, ±0.004 eV)

| conformer | shape | energy above the lowest (eV) |
| --- | --- | --- |
| 1 | O1-C2-C3-C4 51°; O1-C2-C16-C17 -115°; C2 on C16 equatorial; C24 on C16 axial; C22 on C21 equatorial; hydrogen bond N14-H···O1 2.08 Å | 0.000 |
| 2 | O1-C2-C3-C4 55°; O1-C2-C16-C17 119°; C2 on C16 equatorial; C24 on C16 axial; C22 on C21 equatorial; hydrogen bond N14-H···O1 2.07 Å | 0.036 |
| 3 | O1-C2-C3-C4 23°; O1-C2-C16-C17 66°; C2 on C16 equatorial; C24 on C16 axial; C22 on C21 equatorial | 0.102 |
| 4 | O1-C2-C3-C4 55°; O1-C2-C16-C17 117°; hydrogen bond N14-H···O1 2.08 Å | 0.104 |
| 5 | O1-C2-C3-C4 10°; O1-C2-C16-C17 -149°; C2 on C16 equatorial; C24 on C16 axial; C22 on C21 equatorial | 0.127 |
+++

[Reply]
1